A Clearing

“here is the month i decided to shed everything not deeply committed to my dreams. the day i refused to be a victim to the self-pity. here is the week i slept in the garden. the spring i wrung the self-doubt by its neck. hung your kindness up. took down the calendar. the week i danced so hard my heart learned to float above water again. the summer i unscrewed all the mirrors from their walls. no longer needed to see myself to feel seen. combed the weight out of my hair.

i fold the good days up and place them in my back pocket for safekeeping. draw the match. cremate the unnecessary. the light of the fire warms my toes. i pour myself a glass of warm water to cleanse myself for january. here I go. stronger and wiser into the new.”

~ rupi kaur



New Moon in Sagittarius

Fiery new moon in Sagittarius, the soulful adventurer. With Sagittarius lighting a fire within you, a desire to leap in new directions may fill you.

New experiences and changes can be wonderfully healing, life affirming and transformative. Just remember that every fire needs a protective fire ring or container – even the fire of passion. Create a controlled burn, NOT a raging inferno.

Note: The new moon was exact on Nov. 26, but travel made posting impossible. No worries – energies of the new moon continue to have an impact for 3-5 days.


Full Moon in Warrior Aries

Warrior Goddess Artemis

Energized full moon in fiery Aries, badass warrior for truth. Plus Pluto is squaring the Sun and Moon, bringing old dysfunctional patterns and habits to the surface. 

Big energy is rocking our world right now – what will you do with it? What might you do that would honor your badass self and your truth? 

Now is a great time to release old BS that is holding you back. Even a small correction in your trajectory can have a big impact. Take a deep breath and aim true.

Unrelated to the article above, simulation data:
<<<
# Crystal structure (calculated, from a machine-learned potential, ±0.03 eV/atom)

### Li3B7O12
Space group P-1 (No. 2), 44 atoms in the conventional cell
Cell: a = 6.467 Å, b = 7.804 Å, c = 8.475 Å, α = 92.13 °, β = 104.95 °, γ = 99.50 °
Li ×2 at 0.7832 0.2008 0.9706; neighbours 5 O at 1.92–2.31 Å
Li ×2 at 0.4864 0.9251 0.6924; neighbours 4 O at 1.97–2.04 Å
Li ×2 at 0.0162 0.3068 0.6869; neighbours 4 O at 1.92–1.97 Å
B ×2 at 0.7497 0.8670 0.0356; neighbours 3 O at 1.36–1.39 Å
B ×2 at 0.7847 0.8630 0.5047; neighbours 3 O at 1.36 Å
B ×2 at 0.4433 0.2767 0.7780; neighbours 4 O at 1.45–1.47 Å
B ×2 at 0.0440 0.7102 0.6856; neighbours 4 O at 1.45–1.48 Å
B ×2 at 0.3872 0.5748 0.7122; neighbours 3 O at 1.35–1.39 Å
B ×2 at 0.9068 0.9651 0.7979; neighbours 4 O at 1.44–1.50 Å
B ×2 at 0.7348 0.4971 0.7281; neighbours 3 O at 1.35–1.38 Å
O ×2 at 0.0629 0.4674 0.2925; neighbours 2 B at 1.35–1.48 Å, 1 Li at 1.93 Å
O ×2 at 0.6382 0.8633 0.3562; neighbours 2 B at 1.37–1.47 Å, 1 Li at 1.97 Å
O ×2 at 0.0365 0.8306 0.8174; neighbours 2 B at 1.44 Å, 1 Li at 1.92 Å
O ×2 at 0.0513 0.1384 0.8553; neighbours 2 B at 1.39–1.50 Å, 2 Li at 1.97–2.31 Å
O ×2 at 0.2727 0.7064 0.6888; neighbours 2 B at 1.35–1.48 Å, 1 Li at 2.01 Å
O ×2 at 0.7749 0.9731 0.6307; neighbours 2 B at 1.37–1.46 Å, 1 Li at 2.04 Å
O ×2 at 0.9400 0.7613 0.5245; neighbours 2 B at 1.36–1.46 Å, 1 Li at 1.95 Å
O ×2 at 0.7382 0.9450 0.8921; neighbours 2 B at 1.37–1.50 Å, 2 Li at 2.00–2.03 Å
O ×2 at 0.3177 0.4163 0.7583; neighbours 2 B at 1.35–1.45 Å, 1 Li at 1.92 Å
O ×2 at 0.4418 0.2006 0.9327; neighbours 2 B at 1.36–1.46 Å, 1 Li at 2.15 Å
O ×2 at 0.6742 0.3429 0.7895; neighbours 2 B at 1.37–1.47 Å, 1 Li at 1.98 Å
O ×2 at 0.5923 0.6112 0.6854; neighbours 2 B at 1.38 Å
Volume 203.1 Å³ per formula unit, formation energy -2.726 eV/atom

-----

Crystal structures (computed, from a machine-learned potential, ±5 kJ/mol per atom)

### BaSiC
Space group I4mm (No. 107), 6 atoms in the conventional cell
Cell: a = 4.742 Å, c = 7.958 Å
Ba ×2 at 0.0000 0.0000 0.0069; neighbours 5 C at 2.89–3.52 Å, 5 Si at 3.36–3.41 Å, 12 Ba at 4.74–5.20 Å
Si ×2 at 0.5000 0.5000 0.0844; neighbours 1 C at 1.70 Å, 5 Ba at 3.36–3.41 Å
C ×2 at 0.0000 0.0000 0.3707; neighbours 1 Si at 1.70 Å, 5 Ba at 2.89–3.52 Å
Volume 89.5 Å³ per formula unit, formation energy 132 kJ/mol

### Ba3Ca
Space group P6_3/mmc (No. 194), 8 atoms in the conventional cell
Cell: a = 8.639 Å, c = 7.095 Å
Ba ×6 at 0.3368 0.1684 0.7500; neighbours 8 Ba at 4.28–4.36 Å, 4 Ca at 4.32 Å
Ca ×2 at 0.6667 0.3333 0.2500; neighbours 12 Ba at 4.32 Å
Volume 229.3 Å³ per formula unit, formation energy 10 kJ/mol

### BaCa3
Space group P6_3/mmc (No. 194), 8 atoms in the conventional cell
Cell: a = 8.141 Å, c = 6.652 Å
Ba ×2 at 0.6667 0.3333 0.2500; neighbours 12 Ca at 4.07–4.10 Å
Ca ×6 at 0.3264 0.1632 0.7500; neighbours 8 Ca at 3.99–4.16 Å, 4 Ba at 4.07–4.10 Å
Volume 190.9 Å³ per formula unit, formation energy 6 kJ/mol


Crystal structures (±0.05 eV/atom)

### BaCa
Space group P4/mmm (No. 123), 2 atoms in the conventional cell
Cell: a = 4.732 Å, c = 4.699 Å
Ba ×1 at 0.5000 0.5000 0.0000; neighbours 8 Ca at 4.09 Å, 6 Ba at 4.70–4.73 Å
Ca ×1 at 0.0000 0.0000 0.5000; neighbours 8 Ba at 4.09 Å
Volume 105.2 Å³ per formula unit, formation energy 0.019 eV/atom

### BaCa3
Space group R-3m (No. 166), 12 atoms in the conventional cell
Cell: a = 4.040 Å, c = 39.748 Å
Ba ×3 at 0.0000 0.0000 0.0000; neighbours 6 Ba at 4.04 Å, 6 Ca at 4.17 Å
>>>

Fiery Full Moon

Image: Fire Dragon by Nancy Lankston

Fiery full moon in Sagittarius aligned with the center of our Milky Way galaxy. Meanwhile Jupiter and Neptune are squaring each other, and Pluto is stirring up Saturn . What crazy potent times we live in!

Huge expansive shifts are possible IF you are willing to release and burn away the ancient fears and rules that keep you bound in place.

Let that old crap go. Then dream into the heart of what you truly desire.


Dark Fire Moon

Fiery Sagittarius new moon, Mercury now direct, and Venus rising in the morning sky —> a massive influx of passionate transformational energy bombarding us now.

You can use this energy of change to explore where you want to go in the next year.  What do you truly desire going forward?

Light up your intentions now.

